/*
Bond lengths and angles, calculated (gas phase, atoms numbered as in the SMILES, hydrogens last):

C[S@](=O)[C@](N)(O)CS:

bond: length (Å)
C1-S2: 1.792
S2=O3: 1.500
S2-C4: 1.870
C4-N5: 1.441
C4-O6: 1.396
C4-C7: 1.514
C7-S8: 1.809
C1-H9: 1.088
C1-H10: 1.087
C1-H11: 1.088
N5-H12: 1.014
N5-H13: 1.014
O6-H14: 0.976
C7-H15: 1.090
C7-H16: 1.087
S8-H17: 1.338

angle: value (degrees)
C1-S2-O3: 105.6
C1-S2-C4: 98.1
O3-S2-C4: 99.1
S2-C4-N5: 103.1
S2-C4-O6: 105.7
S2-C4-C7: 114.8
N5-C4-O6: 114.9
N5-C4-C7: 110.5
O6-C4-C7: 108.0
C4-C7-S8: 113.5

CS[C@H](C#N)C[Si](C)(C)C:

bond: length (Å)
C1-S2: 1.800
S2-C3: 1.818
C3-C4: 1.464
C4#N5: 1.157
C3-C6: 1.530
C6-Si7: 1.895
Si7-C8: 1.869
Si7-C9: 1.866
Si7-C10: 1.863
C1-H11: 1.087
C1-H12: 1.088
C1-H13: 1.088
C3-H14: 1.091
C6-H15: 1.093
C6-H16: 1.093
C8-H17: 1.091
C8-H18: 1.091
C8-H19: 1.091
C9-H20: 1.091
C9-H21: 1.091
C9-H22: 1.091
C10-H23: 1.091
C10-H24: 1.090
C10-H25: 1.091

angle: value (degrees)
C1-S2-C3: 100.0
S2-C3-C4: 109.8
S2-C3-C6: 109.1
C4-C3-C6: 112.4
C3-C4-N5: 178.9
C3-C6-Si7: 116.0
C6-Si7-C8: 108.5
C6-Si7-C9: 107.1
C6-Si7-C10: 110.7
C8-Si7-C9: 110.3
C8-Si7-C10: 110.4
C9-Si7-C10: 109.9

C#CC[C@H](O)CC(=O)CC(C)=O:

bond: length (Å)
C1#C2: 1.205
C2-C3: 1.460
C3-C4: 1.524
C4-O5: 1.415
C4-C6: 1.519
C6-C7: 1.504
C7=O8: 1.215
C7-C9: 1.517
C9-C10: 1.527
C10-C11: 1.501
C10=O12: 1.209
C1-H13: 1.061
C3-H14: 1.090
C3-H15: 1.091
C4-H16: 1.095
O5-H17: 0.963
C6-H18: 1.094
C6-H19: 1.095
C9-H20: 1.087
C9-H21: 1.087
C11-H22: 1.085
C11-H23: 1.091
C11-H24: 1.090

angle: value (degrees)
C1-C2-C3: 177.8
C2-C3-C4: 112.3
C3-C4-O5: 106.0
C3-C4-C6: 111.8
O5-C4-C6: 111.2
C4-C6-C7: 112.9
C6-C7-O8: 122.9
C6-C7-C9: 116.4
O8-C7-C9: 120.6
C7-C9-C10: 107.0
C9-C10-C11: 116.0
C9-C10-O12: 120.6
C11-C10-O12: 123.3

COC(=O)c1cccc(NCBr)c1:

bond: length (Å)
C1-O2: 1.431
O2-C3: 1.341
C3=O4: 1.207
C3-C5: 1.487
C5:C6: 1.395
C6:C7: 1.387
C7:C8: 1.391
C8:C9: 1.396
C9-N10: 1.399
N10-C11: 1.393
C11-Br12: 2.018
C9:C13: 1.394
C13:C5: 1.389
C1-H14: 1.084
C1-H15: 1.087
C1-H16: 1.087
C6-H17: 1.078
C7-H18: 1.080
C8-H19: 1.080
N10-H20: 1.006
C11-H21: 1.081
C11-H22: 1.083
C13-H23: 1.082

angle: value (degrees)
C1-O2-C3: 114.2
O2-C3-O4: 123.2
O2-C3-C5: 112.5
O4-C3-C5: 124.2
C3-C5-C6: 122.3
C3-C5-C13: 117.1
C6-C5-C13: 120.6
C5-C6-C7: 118.8
C6-C7-C8: 121.1
C7-C8-C9: 119.9
C8-C9-N10: 122.3
C8-C9-C13: 119.2
N10-C9-C13: 118.4
C9-N10-C11: 122.5

CO[C@H](C=O)/C=C/[S@@](C)=O:

bond: length (Å)
C1-O2: 1.417
O2-C3: 1.405
C3-C4: 1.526
C4=O5: 1.203
C3-C6: 1.496
C6=C7: 1.329
C7-S8: 1.774
S8-C9: 1.799
S8=O10: 1.480
C1-H11: 1.093
C1-H12: 1.085
C1-H13: 1.092
C3-H14: 1.096
C4-H15: 1.106
C6-H16: 1.085
C7-H17: 1.082
C9-H18: 1.087
C9-H19: 1.088
C9-H20: 1.089

angle: value (degrees)
C1-O2-C3: 111.8
O2-C3-C4: 110.0
O2-C3-C6: 110.0
C4-C3-C6: 107.6
C3-C4-O5: 124.1
C3-C6-C7: 123.4
C6-C7-S8: 118.6
C7-S8-C9: 95.7
C7-S8-O10: 107.3
C9-S8-O10: 107.0

CO[C@H](C=O)/C=C\[S@](C)=O:

bond: length (Å)
C1-O2: 1.416
O2-C3: 1.406
C3-C4: 1.522
C4=O5: 1.204
C3-C6: 1.501
C6=C7: 1.332
C7-S8: 1.776
S8-C9: 1.795
S8=O10: 1.481
C1-H11: 1.085
C1-H12: 1.093
C1-H13: 1.092
C3-H14: 1.099
C4-H15: 1.102
C6-H16: 1.084
C7-H17: 1.084
C9-H18: 1.087
C9-H19: 1.088
C9-H20: 1.088

angle: value (degrees)
C1-O2-C3: 112.3
O2-C3-C4: 106.4
O2-C3-C6: 112.4
C4-C3-C6: 111.0
C3-C4-O5: 122.8
C3-C6-C7: 125.2
C6-C7-S8: 123.6
C7-S8-C9: 95.9
C7-S8-O10: 105.8
C9-S8-O10: 107.0
*/

One line above contains "C10-C11: 1.501". Quote it in full.

C10-C11: 1.501

subroutine emiss_ssmi(ntype_index,theta,frequency,mv,veg_frac, veg_tp, soil_tp, & t_soil, t_skin, snow_depth, tbb, esh, esv) ! !$$$ subprogram documentation block ! . . . . ! subprogram: iceem_amsua noaa/nesdis SSM/I emissivity model over snow/ice ! ! prgmmr: Banghua Yan org: nesdis date: 2004-02-12 ! Fuzhong Weng ! ! abstract: ! Please refer to the following paper for details ! Yan, B., F. Weng and K.Okamoto,2004: "A microwave snow emissivity model, submitted to TGRS ! ! version: 4 ! ! program history log: ! 2004-01-01 yan,b - implement the algorithm for snow/ice emissivity ! 2004-02-01 yan,b - modify the code for SSI ! 2004-07-23 okamoto - modify the code for GSI ! 2004-09-22 todling - using general interface sqrt instead of zsqrt ! ! input argument list: ! ntype_index - surface type ! 1 : ocean ! 2 : sea ice ! 3 : snow over land ! 4 : non-snow land ! theta - local zenith angle in radian ! frequency - frequency in GHz ! veg_frac - Vegetation fraction (0 - 1.0) (GDAS) ! veg_tp - Vegetation type (GDAS, not used) ! 1: Broadleave Evergreen Trees ! 2: Broadleave Deciduous Trees ! 3: Broad & Needle Mixed Forest ! 4: Needleleave Evergreen Trees ! 5: Needleleave Deciduous Trees ! 6: Broadleave Tree with Groundcover (Savana) ! 7: Groundcover Only (Perenial Groundcover) ! 8: Broadleave Shrubs with Perenial Groundcover ! 9: Broadleave Shrubs with Bare Soil ! 10: Dwarf Trees & Shrubs with Bare Soil ! 11: Bare Soil' ! 12: Cultivations (use paramater 7) ! 13: Glacial ! soil_tp - Soil type (GDAS, not used) ! 1: Loamy Sand (coarse) ! 2: Silty Clayloam (medium) ! 3: Light Clay (fine) ! 4: Sand Loam (coarse-medium) ! 5: Sandy Clay (coarse-fine) ! 6: Clay Loam (medium-fine) ! 7: Sandy Clay loam (coarse-med-fine) ! 8: Loam (organic) ! 9: Ice (use loamy sand property) ! t_soil - soil temperature (K) (GDAS) ! t_skin - scattering layer temperature (K) (GDAS) ! mv - volumetric moisture content in soil (0.0 - 1.0) (GDAS) ! mg - gravimetric water content (0.0 - 1.0) (GDAS,not used) ! snow_depth - scatter medium depth (mm?) (GDAS) ! tbb[1] ~ tbb[7]: brightness temperature at four SSM/I ! tbb[1] : at 19.35 GHz v-polarization ! tbb[2] : at 19.35 GHz h-polarization ! tbb[3] : at 22.235 GHz v-polarization ! tbb[4] : at 37 GHz v-polarization ! tbb[5] : at 37 GHz h-polarization ! tbb[6] : at 85 GHz v-polarization ! tbb[7] : at 85 GHz h-polarization ! When tbb[ ] = -999.9, it means a missing value (no available data) ! ! output argument list: ! em_vector : esv, esh ! esv : emissivity at vertical polarization ! esh : emissivity at horizontal polarization ! ! important internal variables: ! ! rhob - bulk volume density of the soil (1.18-1.12) ! rhos - density of the solids (2.65^3 for solid soil material) ! sand - sand fraction (sand + clay = 1.0) ! clay - clay fraction ! lai - leaf area index (eg. lai = 4.0 for corn leaves) ! sigma - surface roughness formed between medium 1 and 2, ! expressed as he standard deviation of roughtness height (mm) ! leaf_thick - leaf thickness (mm) ! rad - radius of dense medium scatterers (mm) ! va - fraction volume of dense medium scatterers(0.0-1.0) ! slnt - salinity (per throusand) ! ep - dielectric constant of ice or sand particles, complex value ! (e.g, 3.0+i0.0) ! ! remarks: ! ! Questions/comments: Please send to and ! ! attributes: ! language: f90 ! machine: ibm rs/6000 sp ! !$$$ ! use kinds, only: r_kind,i_kind ! use constants, only: zero, half, one implicit none real(r_kind):: rhob,rhos,sand,clay integer(i_kind) :: nw,nwv,nwh parameter(rhob=1.18_r_kind,rhos=2.65_r_kind,sand=0.8_r_kind,clay=0.2_r_kind) parameter(nw=7,nwv=4,nwh=3) real(r_kind) theta,frequency,mv, mg, mge, veg_frac, veg_tp, soil_tp, & t_soil, t_skin, snow_depth, em_vector(2) real(r_kind) tbb(nw),tv(nwv),th(nwh) real(r_kind) t_scat, b, theta_i,theta_t, mu, & r12_h, r12_v, r21_h, r21_v, r23_h, r23_v,t21_v, t21_h, t12_v, t12_h, & gv, gh, ssalb_h,ssalb_v,tau_h,tau_v, esh, esv, & lai, leaf_thick, slnty, rad, sigma, va real(r_kind) ev_default,eh_default complex(r_kind) ep, esoil, eveg, eair, esand integer(i_kind) ntype_index data ev_default/0.9_r_kind/ data eh_default/0.88_r_kind/ esh = eh_default ; esv = ev_default eair = dcmplx(one, -one) t_scat = t_skin b = t_scat ! write(UNIT=stdout,FMT='(a,i3,a,7f8.2)') 'emiss_ssmi: type=',ntype_index,' tbb=',tbb if (ntype_index .ne. 4) then tv(1) = tbb(1); tv(2) = tbb(3); tv(3) = tbb(4); tv(4) = tbb(6) th(1) = tbb(2); th(2) = tbb(5); th(3) = tbb(7) call ossmem(ntype_index, theta,frequency,t_skin,tv,th,em_vector) esh = em_vector(1) ; esv = em_vector(2) else sigma = half lai = 3.0_r_kind*veg_frac + half mge = half*veg_frac leaf_thick = 0.07_r_kind slnty = 3.0_r_kind mu = cos(theta) r12_h = zero; r12_v = zero; r21_h = zero; r21_v = zero t21_h = one; t21_v = one; t12_v = one; t12_h = one theta_i = theta ! in radian call soil_diel(frequency, t_soil, mv, rhob, rhos, sand, clay, esoil) theta_t = asin(real(sin(theta_i)*sqrt(eair)/sqrt(esoil))) call reflectance(eair, esoil, theta_i, theta_t, r23_v, r23_h) call rough_reflectance(frequency, theta_i, sigma, r23_v, r23_h) call canopy_diel(frequency,mge, eveg) call canopy_optic(lai, frequency, theta_i, eveg, leaf_thick, & gv, gh, ssalb_v, ssalb_h, tau_v, tau_h) call two_stream_solution( b, mu, gv, gh, ssalb_h, ssalb_v,tau_h, tau_v, & r12_h, r12_v, r21_h, r21_v, r23_h, r23_v, t21_v, t21_h, t12_v, t12_h, & esv, esh) end if if( esh = one if( esh = 0.35_r_kind if( esv = one if( esv = 0.35_r_kind return end subroutine emiss_ssmi